Input.
'''
Crystal structures (computed, machine-learned potential, ±0.05 eV/atom)

Li8EuSn7
Space group Cmcm (No. 63), 64 atoms in the conventional cell
Cell: a = 4.623 Å, b = 26.303 Å, c = 11.508 Å
Li ×4 at 0.5000 0.5248 0.2500
Li ×4 at 0.0000 0.0000 0.0000
Li ×8 at 0.5000 0.7456 0.0982
Li ×8 at 0.5000 0.6217 0.5336
Li ×8 at 0.5000 0.9549 0.1206
Eu ×4 at 0.5000 0.6431 0.2500
Sn ×8 at 0.0000 0.5666 0.1229
Sn ×4 at 0.0000 0.7406 0.2500
Sn ×4 at 0.0000 0.9228 0.2500
Sn ×4 at 0.5000 0.8468 0.2500
Sn ×8 at 0.5000 0.8279 0.5496
Volume 349.8 Å³ per formula unit, formation energy -0.386 eV/atom

Li6Eu5Sn9
Space group Cmcm (No. 63), 80 atoms in the conventional cell
Cell: a = 4.800 Å, b = 28.659 Å, c = 14.935 Å
Li ×8 at 0.0000 0.3386 0.0252
Li ×8 at 0.5000 0.0985 0.1544
Li ×8 at 0.0000 0.2357 0.9454
Eu ×4 at 0.5000 0.2008 0.2500
Eu ×4 at 0.5000 0.4921 0.2500
Eu ×8 at 0.0000 0.0680 0.9950
Eu ×4 at 0.5000 0.3424 0.2500
Sn ×8 at 0.0000 0.2677 0.1527
Sn ×8 at 0.0000 0.1714 0.0927
Sn ×4 at 0.0000 0.1115 0.2500
Sn ×8 at 0.0000 0.4123 0.1542
Sn ×8 at 0.5000 0.0077 0.0947
Volume 513.6 Å³ per formula unit, formation energy -0.625 eV/atom

LiEu2Tl
Space group Fm-3m (No. 225), 16 atoms in the conventional cell
Cell: a = 7.965 Å
Li ×4 at 0.0000 0.5000 0.5000
Eu ×8 at 0.2500 0.7500 0.7500
Tl ×4 at 0.5000 0.0000 0.0000
Volume 126.3 Å³ per formula unit, formation energy -0.306 eV/atom

* * *

## Relaxed crystal structure (computed, ±3 kJ/mol per atom)

### Ca3Cd5P8O28
Space group P1 (No. 1), 44 atoms in the conventional cell
Cell: a = 6.633 Å, b = 6.642 Å, c = 13.191 Å, α = 87.08 °, β = 83.77 °, γ = 65.55 °
Ca ×1 at 0.7604 0.6931 0.1886; neighbours 8 O at 2.35–2.92 Å
Ca ×1 at 0.2405 0.3207 0.8130; neighbours 7 O at 2.33–2.70 Å
Ca ×1 at 0.2398 0.3062 0.3122; neighbours 8 O at 2.33–2.96 Å
Cd ×1 at 0.6101 0.2569 0.5734; neighbours 6 O at 2.25–2.33 Å
Cd ×1 at 0.6135 0.2623 0.0753; neighbours 6 O at 2.26–2.33 Å
Cd ×1 at 0.3943 0.7430 0.9239; neighbours 6 O at 2.24–2.34 Å
Cd ×1 at 0.3792 0.7397 0.4231; neighbours 6 O at 2.23–2.35 Å
Cd ×1 at 0.7719 0.6779 0.6878; neighbours 6 O at 2.26–2.45 Å
P ×1 at 0.1313 0.1922 0.5684; neighbours 4 O at 1.50–1.62 Å
P ×1 at 0.1350 0.1928 0.0659; neighbours 4 O at 1.51–1.62 Å
P ×1 at 0.8688 0.8150 0.9316; neighbours 4 O at 1.51–1.62 Å
P ×1 at 0.8618 0.8022 0.4371; neighbours 4 O at 1.50–1.63 Å
P ×1 at 0.2620 0.7627 0.6727; neighbours 4 O at 1.50–1.58 Å
P ×1 at 0.2593 0.7721 0.1762; neighbours 4 O at 1.50–1.58 Å
P ×1 at 0.7410 0.2396 0.8238; neighbours 4 O at 1.50–1.59 Å
P ×1 at 0.7400 0.2233 0.3240; neighbours 4 O at 1.50–1.59 Å
O ×1 at 0.3941 0.8074 0.7502; neighbours 1 P at 1.53 Å, 2 Cd at 2.31–2.35 Å
O ×1 at 0.3667 0.8401 0.2570; neighbours 1 P at 1.52 Å, 1 Cd at 2.26 Å, 2 Ca at 2.46–2.96 Å
O ×1 at 0.6241 0.1858 0.7433; neighbours 1 P at 1.52 Å, 1 Cd at 2.27 Å, 1 Ca at 2.41 Å
O ×1 at 0.6373 0.1520 0.2425; neighbours 1 P at 1.52 Å, 1 Cd at 2.29 Å, 2 Ca at 2.49–2.92 Å
O ×1 at 0.2430 0.1086 0.9597; neighbours 1 P at 1.52 Å, 1 Cd at 2.26 Å, 1 Ca at 2.33 Å
O ×1 at 0.2366 0.1067 0.4623; neighbours 1 P at 1.52 Å, 1 Cd at 2.28 Å, 1 Ca at 2.33 Å
O ×1 at 0.7564 0.8845 0.5446; neighbours 1 P at 1.53 Å, 2 Cd at 2.26–2.29 Å
O ×1 at 0.7599 0.8977 0.0378; neighbours 1 P at 1.52 Å, 1 Cd at 2.26 Å, 1 Ca at 2.35 Å
O ×1 at 0.8949 0.3686 0.5696; neighbours 1 P at 1.52 Å, 2 Cd at 2.29–2.45 Å
O ×1 at 0.9011 0.3712 0.0670; neighbours 1 P at 1.51 Å, 1 Cd at 2.29 Å, 1 Ca at 2.53 Å
'''

To do.
Write out the line before this that has "7.965".

Result.
Cell: a = 7.965 Å